Veterans and PTSD Awareness Month There are currently about 12 million people in the United States with PTSD. PTSD is a mental health problem that some people develop after experiencing or witnessing a life-threatening event, like combat, a natural disaster, a car accident, or sexual assault.

Unrelated to the piece above, a data listing:
~~~
# Crystal structures (calculated, ±1.5 kcal/mol per atom)

LiFe8O8F8
Space group P1 (No. 1), 25 atoms in the conventional cell
Cell: a = 4.705 Å, b = 4.754 Å, c = 11.941 Å, α = 90.61 °, β = 90.23 °, γ = 90.05 °
Li ×1 at 0.0186 0.5009 0.0874; neighbours 2 F at 1.77–1.89 Å, 2 O at 1.86–1.90 Å
Fe ×1 at 0.0398 0.9699 0.9916; neighbours 3 O at 1.87–1.94 Å, 3 F at 2.01–2.18 Å
Fe ×1 at 0.9530 0.0310 0.2536; neighbours 3 O at 1.85–1.93 Å, 3 F at 2.01–2.18 Å
Fe ×1 at 0.0608 0.9741 0.4991; neighbours 3 O at 1.87–1.90 Å, 3 F at 2.09–2.24 Å
Fe ×1 at 0.9813 0.0601 0.7460; neighbours 3 O at 1.88–1.92 Å, 3 F at 2.07–2.24 Å
Fe ×1 at 0.5296 0.5495 0.1294; neighbours 3 O at 1.96–2.01 Å, 3 F at 2.06–2.21 Å
Fe ×1 at 0.4777 0.4754 0.6235; neighbours 3 O at 1.91–1.93 Å, 3 F at 2.03–2.18 Å
Fe ×1 at 0.4727 0.4725 0.8728; neighbours 3 O at 1.89–1.93 Å, 3 F at 2.03–2.19 Å
Fe ×1 at 0.4674 0.4608 0.3742; neighbours 3 O at 1.88–1.93 Å, 3 F at 2.03–2.21 Å
O ×1 at 0.1931 0.1735 0.3725; neighbours 3 Fe at 1.88–1.93 Å
O ×1 at 0.1973 0.1858 0.6237; neighbours 3 Fe at 1.88–1.91 Å
O ×1 at 0.1985 0.1829 0.8737; neighbours 3 Fe at 1.89–1.92 Å
O ×1 at 0.6982 0.3280 0.2520; neighbours 3 Fe at 1.85–1.98 Å
O ×1 at 0.6861 0.3249 0.7492; neighbours 3 Fe at 1.88–1.93 Å
O ×1 at 0.2991 0.6726 0.9965; neighbours 3 Fe at 1.87–2.01 Å, 1 Li at 1.90 Å
O ×1 at 0.3131 0.6701 0.4996; neighbours 3 Fe at 1.87–1.93 Å
O ×1 at 0.8288 0.8358 0.1193; neighbours 1 Li at 1.86 Å, 3 Fe at 1.93–1.96 Å
F ×1 at 0.2190 0.2003 0.1245; neighbours 1 Li at 1.77 Å, 3 Fe at 2.09–2.21 Å
F ×1 at 0.7407 0.3210 0.9971; neighbours 1 Li at 1.89 Å, 3 Fe at 2.08–2.18 Å
F ×1 at 0.7041 0.2869 0.4996; neighbours 3 Fe at 2.03–2.24 Å
F ×1 at 0.2692 0.6954 0.2557; neighbours 3 Fe at 2.03–2.18 Å
F ×1 at 0.2804 0.6943 0.7491; neighbours 3 Fe at 2.03–2.24 Å
F ×1 at 0.7860 0.8035 0.3780; neighbours 3 Fe at 2.01–2.21 Å
F ×1 at 0.7991 0.8049 0.6240; neighbours 3 Fe at 2.07–2.18 Å
F ×1 at 0.7866 0.8120 0.8705; neighbours 3 Fe at 2.01–2.19 Å
Volume 267.1 Å³ per formula unit, formation energy −1195 kcal/mol

---

Mn6O5F7
Space group P1 (No. 1), 36 atoms in the conventional cell
Cell: a = 4.637 Å, b = 5.584 Å, c = 15.283 Å, α = 90.18 °, β = 93.02 °, γ = 92.30 °
Mn ×1 at 0.9914 0.8595 0.5913; neighbours 3 O at 1.85–2.00 Å, 3 F at 2.04–2.19 Å
Mn ×1 at 0.0213 0.1467 0.7577; neighbours 2 O at 1.82–1.89 Å, 4 F at 1.94–2.08 Å
Mn ×1 at 0.0276 0.8024 0.9146; neighbours 3 O at 2.07–2.16 Å, 3 F at 2.09–2.41 Å
Mn ×1 at 0.0680 0.8387 0.2528; neighbours 3 O at 1.82–2.09 Å, 3 F at 1.99–2.45 Å
Mn ×1 at 0.0344 0.1765 0.4184; neighbours 3 O at 2.05–2.12 Å, 3 F at 2.12–2.27 Å
Mn ×1 at 0.0047 0.1536 0.0850; neighbours 5 F at 2.00–2.14 Å, 1 O at 2.11 Å
Mn ×1 at 0.4792 0.6631 0.4108; neighbours 2 O at 1.84–1.87 Å, 4 F at 1.96–2.23 Å
Mn ×1 at 0.5176 0.6318 0.0808; neighbours 2 O at 1.84–1.95 Å, 4 F at 1.96–2.09 Å
Mn ×1 at 0.4844 0.6634 0.7444; neighbours 3 O at 1.85–2.01 Å, 3 F at 1.91–2.23 Å
Mn ×1 at 0.4983 0.3538 0.9095; neighbours 3 O at 1.88–1.95 Å, 3 F at 1.98–2.14 Å
Mn ×1 at 0.4813 0.3576 0.5846; neighbours 2 O at 1.87–1.94 Å, 4 F at 1.99–2.08 Å
Mn ×1 at 0.4772 0.3549 0.2496; neighbours 3 O at 1.79–1.82 Å, 3 F at 1.95–2.05 Å
O ×1 at 0.1940 0.8962 0.6983; neighbours 3 Mn at 1.85–2.01 Å
O ×1 at 0.2417 0.8871 0.3614; neighbours 3 Mn at 1.82–2.12 Å
O ×1 at 0.2385 0.1146 0.8591; neighbours 3 Mn at 1.82–2.16 Å
O ×1 at 0.2247 0.1135 0.5401; neighbours 3 Mn at 1.87–2.05 Å
O ×1 at 0.2468 0.1144 0.2047; neighbours 3 Mn at 1.79–2.11 Å
~~~
-- end --

According to the National Center for PTSD, about 6 of every 10 men (60%) and 5 of every 10 women (50%) will experience at least one trauma in their lives. PTSD is more common among Veterans than civilians. At some point in their life, 7 out of every 100 Veterans (or 7%) will have PTSD. PTSD is also more common among female Veterans (13 out of 100, or 13%) versus male Veterans (6 out of 100, or 6%).

War zone deployment, training accidents and military sexual trauma (or, MST) lead to PTSD. In some studies, PTSD is 3 times more likely among Veterans who deployed compared to those who did not (of the same service era). Some factors in a combat situation may contribute to PTSD and other mental health problems, including military occupation or specialty, the politics around the war, where the war is fought, and the type of enemy faced.

Veterans may experience the following reactions related to events such as war, mass violence or disasters:

  • Feeling frustrated, sad, fearful, helpless, distressed (including moral distress), angry or betrayed
  • Experiencing an increase in mental health symptoms like symptoms of PTSD or depression
  • Unable to turn away from news or social media coverage
  • Sleeping poorly, drinking more or using more drugs
  • Trying to avoid all reminders or shy away from social situations
  • Having more military and homecoming memories
  • Worrying for the safety of people who were affected
  • Feel guilt that they can’t do more about the situation

Veterans also may feel like they need to expect and/or prepare for the worst and may become overly protective, vigilant and guarded.

What Are the Symptoms of PTSD?

Next comes a table of results. The article continues afterwards.
Reactions of SO3 with oxides of group 3 (calculated, ±40 kJ/mol)

| element | reaction | reaction energy per formula unit formed (kJ/mol) |
| --- | --- | --- |
| Sc | Sc2O3 + 3 SO3 → Sc2S3O12 | -556 |
| Y | Y2O3 + 3 SO3 → Y2S3O12 | -666 |
| La | La2O3 + 3 SO3 → La2S3O12 | -705 |

Reactions of La2O3 with oxides of the lanthanides (±1.9 kcal/mol)

element: Sm, Dy, Ho, Er, Tm, Lu
reaction: Sm2O3 + La2O3 = 2 LaSmO3, Dy2O3 + La2O3 = 2 LaDyO3, Ho2O3 + La2O3 = 2 LaHoO3, Er2O3 + La2O3 = 2 LaErO3, Tm2O3 + La2O3 = 2 LaTmO3, Lu2O3 + La2O3 = 2 LaLuO3
energy per formula unit of product (kcal/mol): 5, 1, 0, -1, -2, -1

Reactions of In2O3 with oxides of the alkaline earth metals (±14 kJ/mol)

element  reaction                  reaction energy per formula unit formed (kJ/mol)  change in volume (%)
Ca       2 CaO + In2O3 ⟶ Ca2In2O5  42                                                5.8
Sr       2 SrO + In2O3 ⟶ Sr2In2O5  -10                                               4.4
Ba       2 BaO + In2O3 ⟶ Ba2In2O5  -58                                               1.6

Reactions of Yb2O3 with oxides of the alkali metals (±1.5 kcal/mol)

{"element": "Li", "reaction": "Li2O + Yb2O3 → 2 LiYbO2", "energy per formula unit of product (kcal/mol)": "−1"}
{"element": "Na", "reaction": "Na2O + Yb2O3 → 2 NaYbO2", "energy per formula unit of product (kcal/mol)": "−13"}
{"element": "K", "reaction": "K2O + Yb2O3 → 2 KYbO2", "energy per formula unit of product (kcal/mol)": "−16"}
{"element": "Rb", "reaction": "Rb2O + Yb2O3 → 2 RbYbO2", "energy per formula unit of product (kcal/mol)": "−14"}

Reactions of CO2 with oxides of the lanthanides (±13 kJ/mol)

element  reaction              energy per formula unit of product (kJ/mol)  change in volume (%)
La       La2O3 + CO2 ⟶ La2CO5  −181                                         −7.6
Nd       Nd2O3 + CO2 ⟶ Nd2CO5  −140                                         −15.5
Dy       Dy2O3 + CO2 ⟶ Dy2CO5  −100                                         −16.8

Reactions of SO3 with oxides of the pnictogens (±9 kcal/mol)

| element | reaction | energy per formula unit of product (kcal/mol) |
| --- | --- | --- |
| As | As2O3 + 3 SO3 → As2S3O12 | -35 |
| Sb | Sb2O3 + 3 SO3 → Sb2S3O12 | -72 |
| Bi | Bi2O3 + 3 SO3 → Bi2S3O12 | -110 |

Reactions of B2O3 with oxides of group 12 (±0.18 eV)

- Zn: reaction 3 ZnO + B2O3 ⟶ Zn3B2O6, energy per formula unit of product -0.36 eV
- Cd: reaction 3 CdO + B2O3 ⟶ Cd3B2O6, energy per formula unit of product -0.80 eV
- Hg: reaction 3 HgO + B2O3 ⟶ Hg3B2O6, energy per formula unit of product -0.20 eV

Reactions of Y2O3 with oxides of the 3d metals (±1.9 kcal/mol)

| element | reaction | energy per formula unit of product (kcal/mol) |
| --- | --- | --- |
| Sc | Sc2O3 + Y2O3 → 2 YScO3 | 1 |
| Cr | Cr2O3 + Y2O3 → 2 YCrO3 | -8 |
| Fe | Fe2O3 + Y2O3 → 2 YFeO3 | -5 |
The article goes on here.

There are 4 types of PTSD symptoms:

  1. Reliving the event (also called re-experiencing symptoms). Memories of the traumatic event can come back at any time. They can feel very real and scary. You may have nightmares or you may experience flashbacks. You may see, hear or smell something that causes you to relive the event. News reports, seeing an accident, or hearing fireworks are examples of trauma reminders.
  2. Avoiding things that remind you of the event. You may try to avoid situations or people remind you of the trauma event. You may even avoid talking or thinking about the event. Sometimes you may avoid crowds because they feel dangerous or you may avoid driving if you were in a car accident or if your military convoy was bombed.
  3. Having more negative thoughts and feelings than before the event. The way you think about yourself and others may become more negative because of the trauma. You may feel numb—unable to have positive or loving feelings toward other people—and lose interest in things you used to enjoy. You may forget about parts of the traumatic event or you may think the world is completely dangerous, and no one can be trusted.
  4. Feeling on edge or keyed up (also called hyperarousal). You may be jittery, or always alert and on the lookout for danger. You might suddenly become angry or irritable. You may have a hard time sleeping or you may find it hard to concentrate. You may be startled by a loud noise or surprise.

Many who suffer from PTSD may act in unhealthy ways, like smoking, abusing drugs or alcohol, or driving aggressively.

Greenbranch Recovery offers drug and alcohol rehab and mental health treatment programs specifically for military veterans.

____________
Crystal structures (calculated, from a machine-learned potential, ±0.03 eV/atom)

Zn2Mo3O8
Space group P6_3mc (No. 186), 26 atoms in the conventional cell
Cell: a = 5.737 Å, c = 10.356 Å
Zn ×2; neighbours 6 O at 2.04–2.23 Å
Zn ×2; neighbours 4 O at 1.90 Å
Mo ×6; neighbours 6 O at 1.99–2.06 Å, 2 Mo at 2.60 Å
O ×2; neighbours 3 Mo at 2.06 Å
O ×2; neighbours 1 Zn at 1.90 Å, 3 Mo at 2.05 Å
O ×6; neighbours 2 Zn at 1.90–2.23 Å, 2 Mo at 2.01 Å
O ×6; neighbours 2 Mo at 1.99 Å, 1 Zn at 2.04 Å
Volume 147.6 Å³ per formula unit, formation energy -1.940 eV/atom

ZnMo4O8
Space group Cm (No. 8), 26 atoms in the conventional cell
Cell: a = 14.729 Å, b = 2.784 Å, c = 9.996 Å, β = 132.04 °
Zn ×2; neighbours 4 O at 2.01–2.07 Å
Mo ×2; neighbours 6 O at 2.03–2.13 Å, 4 Mo at 2.57–2.78 Å
Mo ×2; neighbours 6 O at 1.93–2.27 Å, 2 Mo at 2.78 Å
Mo ×2; neighbours 6 O at 1.87–2.21 Å, 2 Mo at 2.78 Å
Mo ×2; neighbours 6 O at 2.03–2.14 Å, 4 Mo at 2.57–2.78 Å
O ×2; neighbours 3 Mo at 1.87–2.07 Å
O ×2; neighbours 3 Mo at 2.00–2.06 Å
O ×2; neighbours 3 Mo at 1.99–2.03 Å
O ×2; neighbours 3 Mo at 1.94–2.09 Å
O ×2; neighbours 3 Mo at 2.03–2.06 Å
O ×2; neighbours 2 Zn at 2.01 Å, 3 Mo at 2.21–2.27 Å
O ×2; neighbours 2 Zn at 2.07 Å, 3 Mo at 2.13 Å
O ×2; neighbours 3 Mo at 1.93–2.04 Å
Volume 152.2 Å³ per formula unit, formation energy -1.726 eV/atom

Crystal structure (±0.03 eV per atom)

Zn2Mo2O5
Space group P2_1/c (No. 14), 18 atoms in the conventional cell
Cell: a = 2.873 Å, b = 12.003 Å, c = 5.714 Å, β = 92.58 °
Zn ×4 at 0.4743 0.1789 0.6457; neighbours 4 O at 2.00–2.02 Å
Mo ×4 at 0.9667 0.4496 0.6865; neighbours 5 O at 1.89–2.13 Å, 3 Mo at 2.47–2.87 Å
O ×2 at 0.0000 0.5000 0.0000; neighbours 2 Mo at 1.89 Å
O ×4 at 0.0100 0.6191 0.6445; neighbours 2 Zn at 2.00 Å, 2 Mo at 2.05 Å
O ×4 at 0.5272 0.8299 0.7076; neighbours 2 Zn at 2.00–2.02 Å, 2 Mo at 2.11 Å
Volume 98.4 Å³ per formula unit, formation energy -14.35 eV per formula unit
____________

Unfortunately, most people who have PTSD don’t get the help they need even though PTSD treatments work. Everyone with PTSD—whether they are Veterans or civilian survivors of sexual assault, serious accidents, natural disasters, or other traumatic events—can lead a better quality of life after treatment. Both trauma-focused psychotherapy and medication are proven to treat PTSD. There is no one treatment that is right for everyone.

Greenbranch Recovery and our veteran patients work to overcome stigmas and root causes of mental and physical pain, building a recovery program tailored to the specific concerns of visible and invisible wounds of battle. If you or someone you love needs help for drug or alcohol abuse, specialty treatment programs are available. Contact us today. 

The 3 most effective types of trauma-focused psychotherapy are:

  1. Cognitive Processing Therapy (CPT) where you learn skills to understand how trauma changed your thoughts and feelings. Changing how you think about the trauma can change how you feel.
  2. Prolonged Exposure (PE) where you talk about your trauma repeatedly until memories are no longer upsetting. This will help you get more control over your thoughts and feelings about the trauma.
  3. Eye Movement Desensitization and Reprocessing (EMDR) – People with PTSD react negatively to the memory of their traumas. EMDR can change how you react to memories of your trauma over a period of time.

Some more general coping strategies for PTSD include:

  • Engaging in positive, healthy activities that are rewarding, meaningful, or enjoyable
  • Staying connected by spending time with people who give you a sense of security, calm, or happiness, or those who best understand what you are feeling
  • Practicing good self-care by engaging in activities such as listening to music, exercising, practicing breathing routines, or spending time in nature or with animals
  • Sticking to your routines and follow a schedule for when you sleep, eat, work and do other day-to-day activities
  • Limiting news and social media exposure especially if it is increasing your distress

If you or your loved one is suffering from PTSD, don’t suffer in silence. Call us TODAY.